=====
Acidities, calculated (gas phase, 298.15 K, machine-learned potential, ±0.02 eV):

COCCC(C)S:

ion formed	atom	deprotonation enthalpy (eV)
COCCC(C)[S-]	S	15.201

NC(=O)N(CCO)C(=O)O:

ion formed	atom	deprotonation enthalpy (eV)
NC(=O)N(CCO)C(=O)[O-]	O	13.980
[NH-]C(=O)N(CCO)C(=O)O	N	14.301

CC(=O)ON=CCCO:

ion formed	atom	deprotonation enthalpy (eV)
[CH2-]C(=O)ON=CCCO	C	15.747
CC(=O)ON=CCC[O-]	O	15.795

N#CN1CC(c2ccccc2)CC1=O:

ion formed	atom	deprotonation enthalpy (eV)
N#CN1CC(c2ccccc2)[CH-]C1=O	C	15.188

* * *

Conformers (computed, isolated molecules, atoms numbered as in the SMILES, hydrogens last, from a machine-learned potential, ±0.004 eV)

**O=C(C[C@H]1[C@@H](CO)[C@H](NO)OC[C@H]1F)c1nccnc1[N+](=O)[O-]**

conformer	shape	energy above the lowest (eV)
1	O1-C2-C3-C4 30°; C2-C3-C4-C5 78°; C4-C5-C6-O7 75°; C5-C6-O7-H30 -161°; C5-C8-N9-O10 -43°; C3 on C4 axial; C6 on C5 equatorial; N9 on C8 equatorial; F14 on C13 equatorial; hydrogen bond O7-H···O22 2.02 Å	0.000
2	O1-C2-C3-C4 30°; C2-C3-C4-C5 56°; C4-C5-C6-O7 -70°; C5-C6-O7-H30 -70°; C5-C8-N9-O10 -177°; C3 on C4 equatorial; C6 on C5 axial; N9 on C8 axial; F14 on C13 axial; hydrogen bond O7-H···O23 2.07 Å; hydrogen bond O10-H···O11 2.14 Å	0.117
3	O1-C2-C3-C4 16°; C2-C3-C4-C5 85°; C4-C5-C6-O7 -173°; C5-C6-O7-H30 -174°; C5-C8-N9-O10 162°; hydrogen bond N9-H···O7 2.19 Å	0.183
4	O1-C2-C3-C4 30°; C2-C3-C4-C5 55°; C4-C5-C6-O7 -170°; C5-C6-O7-H30 72°; C5-C8-N9-O10 -176°; C3 on C4 equatorial; C6 on C5 axial; N9 on C8 axial; F14 on C13 axial; hydrogen bond O7-H···O22 2.29 Å	0.208
5	O1-C2-C3-C4 -9°; C2-C3-C4-C5 164°; C4-C5-C6-O7 -168°; C5-C6-O7-H30 -35°; C5-C8-N9-O10 175°	0.218

**CC#C/C=C/[C@H]1C[C@@H]1P(C)C**

conformer	shape	energy above the lowest (eV)
1	C4-C5-C6-C7 148°; C7-C8-P9-C10 96°	0.000
2	C4-C5-C6-C7 -92°; C7-C8-P9-C10 94°	0.061
3	C4-C5-C6-C7 20°; C7-C8-P9-C10 -36°	0.147
4	C4-C5-C6-C7 -94°; C7-C8-P9-C10 -143°	0.149
5	C4-C5-C6-C7 -92°; C7-C8-P9-C10 -36°	0.150
=====

One line above contains "**O=C(C[C@H]1[C@@H](CO)[C@H](NO)OC[C@H]1". Quote it in full.

**O=C(C[C@H]1[C@@H](CO)[C@H](NO)OC[C@H]1F)c1nccnc1[N+](=O)[O-]**

Fantasy Footware & Sensible Shoes

In my opinion the biggest fantasy element in may of the products for DAZ 3D is not the dragons, elves, vampires, zombies and other assorted mythical creatures we use in our images, but how we expect our heroines to be able to deal with them in the footwear provided!
The latest is "Woodland Huntress" for G2F. (see attached images).
I LOVE this outfit, but how our poor lady is supposed to hunt anything in woodland with heels like this strains credibility beyond the fantastic!
I mean, stilettos? In a forest? :ohh:
I am NOT picking only on "Woodland Huntress" - very many outfits of all kinds "fail" just because characters wearing them simply couldn't run, walk, or (in some cases) even stand.
If my ninja assassin is going to drop-kick her way to glory she is going to need heels that won't break!
Other items of clothing can also strain credibility, and their fabric, beyond both belief and the known laws of physics!
Certain "upper torso" items would have to be made of steel or better to remain in place for any movement more than a deep breath.
Yes, I have tired using "sensible" elements from other outfits, but they usually don't fit well (stylistically) with the original.
Also, there are not that many "sensible" items to choose from!
Not every female wants to wear combat boots in every situation! 8-/
And yes, it really only applies to outfits for females.
Michael and his peers do not seem to have as many problems with their outfits.
Make of that what you will!
OK - rant over! :cheese:
I am constantly amazed at the quality of the designs available in DAZ 3D and am often disappointed that can't use them because they just don't make sense.
All I'm asking is that designers don't "ruin" great outfits with elements that the characters themselves couldn't live with.
I DO NOT want only sneakers and sports bras - the fantasy element is critical, otherwise you may as well do a photo-shoot.
If there's a big demand for "unreasonable" elements maybe designers could provide alternative items or a morph/adjustment to bring the more outrageous elements towards sanity?
(Mod edit: Poll removed as polls are not allowed except in special cases with prior authorization from the Moderation Staff.)

A morph that would allow you to change footwear from "stiletto" to "sensible" would be a WONDERFUL thing! I have also refrained from purchasing an outfit because of the lack of realistically applicable footwear . On the other hand, the outfits that are presented WITH "sensible" footwear options have gone into my shopping cart immediately right along with any texture sets for those outfits that are available simply because I can use the footwear with other outfit choices. The only problem with this is that I am still very limited in the area of footwear for my female characters. Vicky and friends have plenty of pumps, sandals, ballet flats, athletic shoes, and boots with sky high heels but they have very few footwear solutions for running through the woods to hunt dinner, chasing bad guys through urban streets, saving the Galaxy, or generally kicking butt in a post apocalyptic wasteland. It's a good thing that Mike and company do not have this problem or else there would be nobody around to carry the ladies home after they sprained or broke their ankles in the pursuit of the above mentioned activities while wearing crazily high heels.
This is a heart -and ankle-felt plea: to all you wonderfully talented content creators who work so hard at making things , can we please get some sensible heeled but still attractive boots? Or maybe a "save the ankles" morph that will allow us to adjust the heel height? If such items were available they would end up in my shopping cart so fast that my credit card would not even have time to whimper.
I like sensible outfits. Save the cheesecake for courtesans and exotic sorceresses.
Sadly this is the Comic book / Manga/ Video game/ Movie affect. The "lets put our females in impractical clothes and physics defying poses to titillate our teen age boys and sell products".
It took decades for those mediums' back lash to finally sink in and convince them that they were alienating half of their potential fan base with those shenanigans. It doesn't help that anytime someone tries to have a topic on these types of portrayals someone insists on jumping in and starts slinging retarded labels at people because they don't want their fun changed.
I honestly wouldn't care a fig about all the skimp wear you see for females IF there were equal male counterparts.But you have a better chance of seeing Jesus than equality on those fronts :-P
That was my long about way of saying I fourth the suggestion for a plug in that lets us adjust heel height foot angles.Or heck even something that would allow you to thicken or solidify the heels would help (like wedge heels).
Impractical is fine to a certain degree-- or even incredible degree for sorceresses and ladies, but female warriors should have more sensible armor and footwear options. I don't have a problem with oodles of impractical armor suits so long as there are plenty of practical armor outfits to go along with it. I'm specifically looking for a low-detail chestplate that leaves the collar and stomach uncovered but covers the entire chest. An addition to the practicality-- practical armor and warrior outfits should have a minimum of loose clothing parts. Don't want to snag your waist sash or draping armwarmers on something or give your opponent something to pull you close to them with. This applies to male armor as well (tunic is no problem, but if you're going to have something like arm/wrist/leg ribbons, then at least make it a non-essential part of the clothing that can be hidden without ruining said clothing piece.)
And yes, please give the shoes sensible/heel morphs. This goes great both ways since impractical footwear lovers who want higher heels can now make them higher, and those who hate platform shoes can turn them into regular heels or practical shoes :)
From one of my webcomics, I have a lady warrior who doesn't put up with chain bikinis (although, admittedly, I DO omit the helmet).
^^Most fantasy/comic girls only wear crowns, anyhow. About the only vital part those protect is the temples. So a warrior chick without a helmet is no big deal. hell, plenty of male knights don't wear one.
I do luvs the crowns, though.
I have read the above comments and am smiling... I'm not sure if any of you know the old 70s show WONDERWOMAN??? I commented to my husband a while back that when Wonderwoman was just standing she's in bootheels... but a soon as she has to fight... you take a look... all of a sudden her boots are flat! Very bad editing... but it's quite noticeable. Proof again that a woman can't fight in heels. LOL... So I forth... fifth... erm... sixth??? the sensible bootheel request!
I did take a look and found non-heeled G2F warrior/rogue/huntress/ranger fantasy/scifi warrior/pulp adventure/sports outfits from the following vendors (note that some make mostly heeled shoes, but have at least one non-heeled model)
4Blueeyes (though the majority don't come with shoes)
Midnight Stories
Nikisatez (note that only two of his battle/action outfits are not heeled)
Shifting Images
V3Digitimes (unisex outfit)
Note that I generally did not look at fairy outfits unless I looked at the product list of a specific vendor, and I haven't gone through sports outfits yet.
Here's a further list that excludes skimpwear-only and impractical armor/etc-only vendors. Bear in mind of course that the definition of skimpwear is subjective.
Arien (Misaki, only, which is mildly skimpwear-ish)
Midnight Stories (Mars Explorer is the only non-skimpwear outfit)
Nikisatez (pre-workout outfit, only)
Shifting Images (fantasy armor accessories, only-- though Leather Fantasy outfit and Battle Kimono aren't bad)
The3dWizard (Mech Girl is just a touch skimpy, though second-skin pants fix that)
Val3dart (generally she only makes skimpwear, though one of her outfits is not *Mythbell*)
Arien has 3 or 4 non-heel models, though they're either Asian or impractical (e.g. Manga-Anime Battlesuit)
So if you want to look for G2F fantasy/scifi/action wear with flat footwear, simply check off those names alone, though I recommend not checking Arien, and instead looking at his vendor page since all of the outfits he makes with Bobby25 are heeled.
For added bonus, here is a list of male skimpwear vendors: (this includes underwear, towels, and shirtless or partially shirtless outfits)
Cake One
Fisty (so far just Sebastian's Outfit)
Midnight Stories
Tentman (Wild Hunter, only)
Agree with everthing here. I'm all for the appropriate footwear for the occasion.
Might I suggest 2 things as alternatives a morph.
a) Design 2 different versions of the footwear.
b) Couldn't the footwear be designed as a high heel *and* have a few matierial zones so they could either be made as a wedge heel or even a flat heel. Perhaps even a matieial zone for the sole.
IceEmpress, Agree with everything you and others have said.
Will, The helmet got knocked off in the battle.
** what sensible female or male puts on their "dress" shoes to work on the farm or cut grass in the yard **
I avoid products with heals like this; a story is about believability; and well, I just don't believe.
I don't think anyone can really argue with against sensible shoes or full coverage female armor in general. Sure there's a fantasy subculture that want that but for most, the more realistic the better.
As an aside though, Dallas Bryce Howard (or her stunt double) manages to run exceptionally and surprisingly well in heels during Jurassic World.
The exception that proves the rule; presuming there weren't a few takes for it to work. :)
I double dog dare any man who thinks it is easy and safe to run in high stiletto heals to try it themselves.
Are you going to pay for the custom cobbling needed before the hobbling?
Cris Pratt took you up on the challenge: